Everyone struggles with the question at some point in their lives. Should you rent a house or should you purchase your home?
Buying vs renting has become one of the most debated questions in the real estate and housing market. It’s a foggy discussion, but one thing is clear: there is no right answer for all people. The decision to purchase depends on so many factors, including your personal situation and the area where you live.
Above all, you need to be personally ready to purchase. You should be able to afford a home in your area, and the market conditions should be ideal. But most of all, you need to be ready.
A lot is made about interest rates as well, but as we will show, this should be a secondary consideration. As the saying goes, you should “marry the house, date the rate.” This simply means that if the house fits your needs, you can make the purchase and refinance later.
Buying vs Renting: How to Make the Right Decision For You
When you are considering buying vs renting, there are many aspects you need to consider. You should research the area where you are buying and understand the current environment for interest rates. Above all, however, you need to consider your personal factors…
What are Your Personal Factors?
Are you financially prepared to purchase a home? Regardless of the region, the market, available inventory, and current interest rates, this is by far the most important consideration. If you are not financially ready, you’ll struggle with homeownership even in the best conditions.
Before purchasing a home, it’s important to build a strong foundation of savings. This savings cushion should be large enough to include a downpayment, as well as the cost of unexpected expenses that come with homeownership.
You should also be in a position where you can reasonably expect to stay for at least a few years, preferably five years or more. If you are fresh out of college and could, potentially, move to any corner of the country, you may want to rent. However, if you are well established in your area, with kids in school, a spouse in a comfortable job, and a career that is gaining traction, you’re probably ready to purchase.

Understand Your Budget
Many American don’t operate on a specific budget. If it weren’t for annual tax documents, many would have no idea how much they earn on an annual basis. To be a good, responsible homeowner, you need to understand your budget so you can understand how much you can afford.
Most recommend somewhere between 25% and 35% of your income for a mortgage. So if you earn $8,000 a month, your payments should be somewhere between $2,000 (25%) and $2,800 (35%). This is not a hard rule, but merely a recommendation. If you go over you may be able to successfully make payments as long as you don’t have a high amount of other debts. Usually buyers want to be below 35%.
Know Your Area
The local housing market can play an important factor in your decision. If homes are relatively affordable, and you can make a quality purchase (one that’s not a financial stretch nor a compromise that won’t make you happy), it may be time to buy.
But the situation in many markets has forced would-be buyers to wait. If homes are particularly expensive and demand is high, it may be best to take your time, keep saving for a downpayment, and continue to rent a home.
Should Interest Play a Role in Your Buying vs Renting Decision?
One of the key considerations, one that gets so much attention in the media, is interest rates. With countless articles on the topic, it’s easy to assume that interest rate is the single most important factor in your decision.
We’d like to push back against this assumption. At least a bit.
Yes, interest matters. But whether rates are high or low, if you are ready to purchase, you should start shopping for a home.
Basically, one of three things will happen with future interest rates: 1) they will go up, 2) stay the same, or 3) go down.
If they go up, you’ll be happy you purchased when you did. If they stay the same, then you did not gain or lose anything (from an interest-rate perspective) when you made the purchase.
But what if they go down? Wouldn’t it be better to wait for interest to decline, then make the purchase? The thought that interest rates will decline often causes unnecessary delays in home purchases.
First of all, there is never a guarantee that interest will decline. Second, if interest rates do decline, you can probably refinance. Essentially, the interest rate you have at the beginning of your home ownership does not have to be the interest rate throughout.
Remember: “Marry the House, Date the Rate”
While we don’t want to completely disregard interest rates, you should understand that nothing is set in stone and no rate is permanent. You can always refinance, which is why we are fans of the phrase “marry the house, date the rate.”
This simply means that when you make the purchase, you can be committed to the house. You do not have to be committed to the rate. Keep this simple phrase in mind when you are shopping for homes and securing a mortgage.
Purchase or Refinance, We are Here to Help
You deserve the lowest possible interest rate on your loan. Contact our team today and we’ll find the loan that works best for your specific needs.
Whether you are searching for a new home or want to refinance to a lower interest rate, we can make it happen!

Starting at the line with "C=C[C@H](CO)O/C=C/C(C)C", write out the rest of the lines below.

**Binding of pairs of molecules, calculated (gas phase, best geometry found, against the relaxed molecules far apart, ±0.4 kJ/mol)**

pair             energy gained on contact (kJ/mol)
C=C=CCOC with O  23

* * *

## Conformers of CSCC(=O)Nc1cccc(CN)c1, computed (gas phase, atoms numbered as in the SMILES, hydrogens last, from a machine-learned potential, ±0.4 kJ/mol)

| conformer | shape | ΔE (kJ/mol) |
| --- | --- | --- |
| 1 | C1-S2-C3-C4 -68°; S2-C3-C4-O5 155°; C3-C4-N6-C7 -178°; C4-N6-C7-C8 1°; C10-C11-C12-N13 -147° | 0.0 |
| 2 | C1-S2-C3-C4 66°; S2-C3-C4-O5 -152°; C3-C4-N6-C7 179°; C4-N6-C7-C8 178°; C10-C11-C12-N13 -94° | 0.6 |
| 3 | C1-S2-C3-C4 -68°; S2-C3-C4-O5 155°; C3-C4-N6-C7 -178°; C4-N6-C7-C8 -177°; C10-C11-C12-N13 -37° | 0.9 |
| 4 | C1-S2-C3-C4 67°; S2-C3-C4-O5 -154°; C3-C4-N6-C7 178°; C4-N6-C7-C8 -1°; C10-C11-C12-N13 -83° | 1.6 |
| 5 | C1-S2-C3-C4 68°; S2-C3-C4-O5 -155°; C3-C4-N6-C7 177°; C4-N6-C7-C8 -176°; C10-C11-C12-N13 -126° | 4.4 |

* * *

Enthalpies of isomers (calculated, isolated molecules, 298.15 K)

C6H6F3N3 (±2 kJ/mol)

isomer	enthalpy above the lowest of these (kJ/mol)
NCc1nnc(F)cc1C(F)F	98
CN(c1cncnc1)C(F)(F)F	0

C12H21NO3 (±1.1 kJ/mol)

isomer	enthalpy above the lowest of these (kJ/mol)
COC(=O)N(C(C)=O)[C@]1(C)CC[C@@H](C)[C@H]1C	7
COC(=O)N(C(C)=O)[C@]1(C)CC[C@@H](C)[C@@H]1C	3
COC(=O)N(C(C)=O)[C@]1(C)CC[C@H](C)[C@H]1C	1
COC(=O)N(C(C)=O)[C@]1(C)CC[C@H](C)[C@@H]1C	0

C10H8N2O2 (±1 kJ/mol)

isomer	enthalpy above the lowest of these (kJ/mol)
N#C[C@H]1COC(=O)[C@H]1c1ccncc1	5
N#C[C@H]1COC(=O)[C@@H]1c1ccncc1	0

C9H16O2 (±0.9 kJ/mol)

isomer	enthalpy above the lowest of these (kJ/mol)
C=C[C@H](CO)O/C=C/C(C)C	2
C=C[C@H](CO)O/C=C\C(C)C	0

C10H10F3N5O (±3 kJ/mol)

isomer	enthalpy above the lowest of these (kJ/mol)
COc1cccc(C(F)(F)F)c1Nc1nnnn1C	124
C[C@]1(C(=O)N(C#N)c2c[nH]cn2)[C@H](C(F)F)[C@@]1(N)F	81
CC(=O)Nc1c(C(F)(F)F)ccc2[nH]nc(NN)c12	0

C11H11ClN6O (±1.2 kJ/mol)

isomer	enthalpy above the lowest of these (kJ/mol)
CNc1ccc(/C(Cl)=C\n2cnnn2)cc1/C=N\O	25
CNc1ccc(/C(Cl)=C/n2cnnn2)cc1/C=N\O	23
CNc1ccc(/C(Cl)=C\n2cnnn2)cc1/C=N/O	3
CNc1ccc(/C(Cl)=C/n2cnnn2)cc1/C=N/O	0

C=C[C@H](CO)O/C=C/C(C)C	2
C=C[C@H](CO)O/C=C\C(C)C	0

C10H10F3N5O (±3 kJ/mol)

isomer	enthalpy above the lowest of these (kJ/mol)
COc1cccc(C(F)(F)F)c1Nc1nnnn1C	124
C[C@]1(C(=O)N(C#N)c2c[nH]cn2)[C@H](C(F)F)[C@@]1(N)F	81
CC(=O)Nc1c(C(F)(F)F)ccc2[nH]nc(NN)c12	0

C11H11ClN6O (±1.2 kJ/mol)

isomer	enthalpy above the lowest of these (kJ/mol)
CNc1ccc(/C(Cl)=C\n2cnnn2)cc1/C=N\O	25
CNc1ccc(/C(Cl)=C/n2cnnn2)cc1/C=N\O	23
CNc1ccc(/C(Cl)=C\n2cnnn2)cc1/C=N/O	3
CNc1ccc(/C(Cl)=C/n2cnnn2)cc1/C=N/O	0